The implementation of incremental plasticity for nonlinear geometrical calculations in CalculiX follows the algorithms in [73] and [74] and is based on the notion of an intermediate stress-free configuration. The deformation is viewed as a plastic flow due to dislocation motion followed by elastic stretching and rotation of the crystal lattice. This is synthesized by a local multiplicative decomposition of the deformation gradient where in Cartesian coordinates.
In the present implementation, the elastic response is isotropic and is deduced from a stored-energy function (hyperelastic response). Furthermore, the plastic flow is isochoric (the volume is conserved) and the classical von Mises-Huber yield condition applies. This condition can be visualized as a sphere in principal deviatoric stress space.
The hardening can consist of isotropic hardening, resulting in an expansion or contraction of the yield surface, of kinematic hardening, resulting in a translation of the yield surface, or of a combination of both. The hardening curve should yield the von Mises true stress versus the equivalent plastic logarithmic strain (cf. deformation plasticity for its definition).
Next comes a table of results. The article continues afterwards.
## Mixtures of solids and their lowest-energy products at 0 K (computed, from a machine-learned potential)

2 NiS + Hf -> 2 Ni + HfS2   −3.44 ± 0.17 eV
Ag2S + US3: no products of lower energy found

Re2O7 + 7 Eu ⟶ 2 Re + 7 EuO   -690 ± 7 kcal/mol
ReF7 + NaF: no products of lower energy found
Pr2Se3 + 3 Ba ⟶ 2 Pr + 3 BaSe   -76 ± 7 kcal/mol

UTe3 + EuTe: no products of lower energy found
ThSe2 + EuSe: no products of lower energy found
SnF4 + PrF3: no products of lower energy found
WCl6 + SbCl3: no products of lower energy found
MoO2 + CeO2: no products of lower energy found
Pr2Te3 + Dy ⟶ DyTe + 2 PrTe   -129 ± 20 kJ/mol

AsI3 + SmI3: no products of lower energy found
Y2Te3 + Ni: no products of lower energy found
PmCl3 + GaCl3: no products of lower energy found
YbF3 + XeF4: no products of lower energy found

* * *

# Crystal structures (calculated, from a machine-learned potential, ±0.05 eV per atom)

PdBi
Space group Cmc2_1 (No. 36), 32 atoms in the conventional cell
Cell: a = 8.642 Å, b = 7.193 Å, c = 10.573 Å
Bi ×8 at 0.2732 0.3780 0.7204; neighbours 7 Pd at 2.84–3.02 Å, 5 Bi at 3.51–3.62 Å
Bi ×4 at 0.5000 0.8780 0.0065; neighbours 7 Pd at 2.86–2.90 Å, 4 Bi at 3.51–3.69 Å
Bi ×4 at 0.5000 0.6347 0.5024; neighbours 7 Pd at 2.85–3.29 Å, 6 Bi at 3.51–3.69 Å
Pd ×4 at 0.5000 0.9128 0.2769; neighbours 3 Pd at 2.84–2.99 Å, 7 Bi at 2.86–3.11 Å
Pd ×4 at 0.5000 0.6717 0.7708; neighbours 3 Pd at 2.83–2.99 Å, 7 Bi at 2.84–3.29 Å
Pd ×8 at 0.2547 0.6219 0.9453; neighbours 2 Pd at 2.83 Å, 7 Bi at 2.87–3.02 Å
Volume 41.1 Å³ per formula unit, formation energy -0.62 eV per formula unit

---

Mg6NbVO8
Space group P4/mmm (No. 123), 16 atoms in the conventional cell
Cell: a = 4.282 Å, c = 8.573 Å
Mg ×1 at 0.0000 0.0000 0.0000; neighbours 6 O at 2.14 Å
Mg ×1 at 0.0000 0.0000 0.5000; neighbours 6 O at 2.14 Å
Mg ×4 at 0.5000 0.0000 0.2459; neighbours 6 O at 2.11–2.18 Å
Nb ×1 at 0.5000 0.5000 0.5000; neighbours 6 O at 2.14–2.21 Å
V ×1 at 0.5000 0.5000 0.0000; neighbours 6 O at 2.08–2.14 Å
O ×2 at 0.5000 0.5000 0.2423; neighbours 1 V at 2.08 Å, 4 Mg at 2.14 Å, 1 Nb at 2.21 Å
O ×2 at 0.0000 0.0000 0.2505; neighbours 6 Mg at 2.14 Å
O ×2 at 0.5000 0.0000 0.0000; neighbours 4 Mg at 2.11–2.14 Å, 2 V at 2.14 Å
O ×2 at 0.5000 0.0000 0.5000; neighbours 2 Nb at 2.14 Å, 4 Mg at 2.14–2.18 Å
Volume 157.2 Å³ per formula unit, formation energy -42.41 eV per formula unit

---

LaSiNO2
Space group P1 (No. 1), 30 atoms in the conventional cell
Cell: a = 6.997 Å, b = 7.185 Å, c = 10.050 Å, α = 79.05 °, β = 83.83 °, γ = 62.99 °
La ×1 at 0.0535 0.8712 0.5157; neighbours 6 N at 2.39–2.82 Å, 4 O at 2.53–2.64 Å
La ×1 at 0.0173 0.9891 0.0150; neighbours 6 O at 2.49–2.92 Å, 4 N at 2.56–3.47 Å
La ×1 at 0.6943 0.6246 0.4772; neighbours 6 O at 2.38–3.10 Å, 2 N at 2.51–3.23 Å
La ×1 at 0.6641 0.6957 0.0034; neighbours 6 O at 2.36–3.02 Å, 1 Si at 2.88 Å
La ×1 at 0.3387 0.2586 0.5130; neighbours 6 O at 2.38–3.35 Å, 1 N at 2.58 Å, 1 Si at 2.99 Å
La ×1 at 0.3412 0.3480 0.9766; neighbours 6 O at 2.45–2.92 Å, 1 Si at 2.89 Å
Si ×1 at 0.4298 0.7428 0.7532; neighbours 2 O at 1.64–1.67 Å, 1 N at 1.82 Å
Si ×1 at 0.9490 0.5444 0.7774; neighbours 2 O at 1.64–1.66 Å, 1 La at 2.88 Å
Si ×1 at 0.6377 0.1310 0.7400; neighbours 2 O at 1.69 Å, 1 N at 1.83 Å, 1 La at 2.99 Å
Si ×1 at 0.0083 0.3932 0.2217; neighbours 2 O at 1.63–1.67 Å, 2 Si at 2.40–2.43 Å
Si ×1 at 0.3474 0.0756 0.2291; neighbours 2 O at 1.66–1.69 Å, 1 Si at 2.43 Å, 1 La at 2.89 Å
Incremental plasticity is defined by the *PLASTIC card, followed by the isotropic hardening curve for isotropic hardening or the kinematic hardening curve for kinematic and combined hardening. For combined hardening, the isotropic hardening curve is defined by the *CYCLIC HARDENING card. The *PLASTIC card should be preceded within the same material definition by an *ELASTIC card, defining the isotropic elastic properties of the material.
By allowing the stress to leave the yield surface temporarily in order to regain it with time, creep effects can be modeled [71]. The viscous part of the viscoplastic law is defined by the *CREEP card. Default is a Norton type law. However, the user can also define his own law in user subroutine creep.f. If the *CREEP card is not preceded by a *PLASTIC card, a zero yield surface without any hardening effects is assumed. The *CREEP card must be preceded by an *ELASTIC card defining the isotropic elastic properties of the material. Notice that creep behavior is switched off in a *STATIC step.
For this model, there are 13 internal state variables:
Pasted in at this point: a table of results
'''
Mixtures of solids and their lowest-energy products at 0 K (calculated)

HfCl4 + PmCl3: no products of lower energy found

Sb2Te3 + SnTe: no products of lower energy found

ScF3 + AuF3: no products of lower energy found

OsSe2 + 2 Rh2Se3 -> Os + 4 RhSe2
Formation energies (kJ/mol): OsSe2 -87; Rh2Se3 -244; Os 0; RhSe2 -146.
ΔE = 1×(0) + 4×(-146) − 1×(-87) − 2×(-244) = -9 ± 50 kJ/mol

HBr + AsBr3: no products of lower energy found

3 TaF5 + 5 Pu -> 3 Ta + 5 PuF3
Formation energies (kJ/mol): TaF5 -1923.6; Pu 0.0; Ta 0.0; PuF3 -1586.6.
ΔE = 3×(0.0) + 5×(-1586.6) − 3×(-1923.6) − 5×(0.0) ≈ -2162 ± 40 kJ/mol
'''
Back to the text.
These variables are accessible through the *EL PRINT (.dat file) and *EL FILE (.frd file) keywords in exactly this order (label SDV).
(numbers from a calculation from elsewhere)
<<<
## Relaxed crystal structure (computed, machine-learned potential, ±3 kJ/mol per atom)

Li2CrP2O7
Space group P2_1/c (No. 14), 48 atoms in the conventional cell
Cell: a = 8.272 Å, b = 5.071 Å, c = 14.241 Å, β = 117.40 °
Li ×4 at 0.4912 0.6824 0.4262; neighbours 4 O at 1.82–1.97 Å
Li ×4 at 0.9282 0.1634 0.3002; neighbours 4 O at 2.00–2.20 Å
Cr ×4 at 0.2279 0.7888 0.4911; neighbours 5 O at 2.00–2.28 Å
P ×4 at 0.8005 0.6789 0.3789; neighbours 4 O at 1.51–1.61 Å
P ×4 at 0.3124 0.1954 0.3455; neighbours 4 O at 1.50–1.59 Å
O ×4 at 0.7069 0.7997 0.4375; neighbours 1 P at 1.51 Å, 1 Li at 1.82 Å, 1 Cr at 2.28 Å
O ×4 at 0.8352 0.3848 0.3988; neighbours 1 P at 1.52 Å, 1 Cr at 2.06 Å, 1 Li at 2.20 Å
O ×4 at 0.4929 0.3030 0.4317; neighbours 1 P at 1.53 Å, 2 Li at 1.93–1.97 Å, 1 Cr at 2.10 Å
O ×4 at 0.1521 0.3666 0.3260; neighbours 1 P at 1.50 Å, 2 Li at 2.00–2.20 Å
O ×4 at 0.6539 0.7041 0.2560; neighbours 2 P at 1.59–1.61 Å
O ×4 at 0.2842 0.9075 0.3661; neighbours 1 P at 1.53 Å, 1 Li at 1.90 Å, 1 Cr at 2.12 Å
O ×4 at 0.9639 0.8379 0.3911; neighbours 1 P at 1.51 Å, 1 Cr at 2.00 Å, 1 Li at 2.03 Å
Volume 132.6 Å³ per formula unit, formation energy -2907 kJ/mol

* * *

## Relaxed crystal structure (±0.7 kcal/mol per atom)

Li3Cr2P3O12
Space group P-1 (No. 2), 40 atoms in the conventional cell
Cell: a = 8.383 Å, b = 8.393 Å, c = 8.413 Å, α = 118.95 °, β = 90.50 °, γ = 119.42 °
Li ×2 at 0.7025 0.6176 0.6927; neighbours 4 O at 1.99–2.20 Å
Li ×2 at 0.8039 0.3655 0.0485; neighbours 4 O at 1.92–2.15 Å
Li ×2 at 0.2593 0.9921 0.3795; neighbours 5 O at 2.03–2.22 Å
Cr ×2 at 0.8658 0.7857 0.1408; neighbours 6 O at 1.92–1.99 Å
Cr ×2 at 0.3576 0.7892 0.6381; neighbours 6 O at 1.94–2.01 Å
P ×2 at 0.2570 0.0113 0.0502; neighbours 4 O at 1.52–1.56 Å
P ×2 at 0.9602 0.7244 0.4760; neighbours 4 O at 1.53 Å
P ×2 at 0.4523 0.7158 0.2393; neighbours 4 O at 1.49–1.55 Å
O ×2 at 0.8279 0.1998 0.4909; neighbours 1 P at 1.53 Å, 1 Cr at 1.95 Å, 1 Li at 2.21 Å
O ×2 at 0.1157 0.3516 0.7310; neighbours 1 P at 1.53 Å, 1 Li at 1.92 Å, 1 Cr at 1.97 Å
O ×2 at 0.8858 0.1587 0.9072; neighbours 1 P at 1.56 Å, 1 Cr at 1.99 Å, 2 Li at 2.02–2.09 Å
O ×2 at 0.2566 0.5140 0.0864; neighbours 1 P at 1.53 Å, 1 Cr at 1.95 Å, 1 Li at 2.04 Å
O ×2 at 0.9497 0.9180 0.6206; neighbours 1 P at 1.53 Å, 1 Cr at 1.98 Å, 1 Li at 2.22 Å
O ×2 at 0.4633 0.7090 0.4196; neighbours 1 P at 1.55 Å, 1 Cr at 2.01 Å, 2 Li at 2.02–2.16 Å
O ×2 at 0.6232 0.7280 0.1797; neighbours 1 P at 1.49 Å, 1 Cr at 1.92 Å
O ×2 at 0.7081 0.1303 0.1242; neighbours 1 P at 1.52 Å, 1 Cr at 1.96 Å, 1 Li at 2.15 Å
O ×2 at 0.5556 0.0902 0.7233; neighbours 1 P at 1.54 Å, 1 Cr at 1.94 Å, 1 Li at 2.03 Å
O ×2 at 0.8308 0.5356 0.4992; neighbours 1 P at 1.53 Å, 1 Cr at 1.99 Å, 1 Li at 1.99 Å
O ×2 at 0.1790 0.1299 0.0251; neighbours 1 P at 1.52 Å, 1 Cr at 1.95 Å, 1 Li at 2.03 Å
O ×2 at 0.5649 0.7991 0.7669; neighbours 1 P at 1.54 Å, 1 Cr at 1.98 Å, 1 Li at 2.20 Å
Volume 213.4 Å³ per formula unit, formation energy -1182 kcal/mol
>>>
By using the *CHANGE MATERIAL, *CHANGE PLASTIC, *STATIC and *VISCO cards the user can switch between a purely plastic and creep behavior. The viscoplastic model implemented in CalculiX is an overstress model, i.e. creep only occurs above the yield stress. For a lot of materials this is not realistic. At high temperatures creep is frequently observed well below the yield stress. To simulate this behavior one can set the yield stress to zero. In order to simulate an initial large plastic deformation (e.g. due to forging or other machining operations) followed by creep at high temperature at operation conditions one can proceed as follows: one defines the material as a viscoplastic material using the *PLASTIC and *CREEP card. To switch off the creep behavior in the machining step one uses the *STATIC procedure. In a subsequent step at operating conditions the viscous behavior is switched on using the *VISCO procedure whereas the yield stress is set to zero by means of a *CHANGE MATERIAL and *CHANGE PLASTIC card.